# Input
'''
Computed proton affinities (isolated molecules, 298.15 K, machine-learned potential, ±0.5 kcal/mol):

**COC(=O)C1CCCC(C)C1C**

ion formed,atom,proton affinity (kcal/mol)
COC(=[OH+])C1CCCC(C)C1C,O,204.4

**CSCCCCC(C)(C)C**

ion formed,atom,proton affinity (kcal/mol)
C[SH+]CCCCC(C)(C)C,S,204.4

**Nc1c[nH]c2ccccc12**

ion formed,atom,proton affinity (kcal/mol)
[NH3+]c1c[nH]c2ccccc12,N,216.6

**CCOc1nc(C#N)c(C)c(N(O)C(N)=O)c1F**

ion formed,atom,proton affinity (kcal/mol)
CCOc1[nH+]c(C#N)c(C)c(N(O)C(N)=O)c1F,N,212.1
CCOc1nc(C#N)c(C)c(N(O)C(N)=[OH+])c1F,O,206.6
CCOc1nc(C#[NH+])c(C)c(N(O)C(N)=O)c1F,N,197.5
CC[OH+]c1nc(C#N)c(C)c(N(O)C(N)=O)c1F,O,182.3

**COc1nccc(C(C)C)n1**

ion formed,atom,proton affinity (kcal/mol)
COc1nccc(C(C)C)[nH+]1,N,225.5
COc1nc(C(C)C)cc[nH+]1,N,225.2
C[OH+]c1nccc(C(C)C)n1,O,189.7

**NCc1c[nH]cc1Br**

ion formed,atom,proton affinity (kcal/mol)
[NH3+]Cc1c[nH]cc1Br,N,226.5

**COCCNC(=O)CC(=O)OC**

ion formed,atom,proton affinity (kcal/mol)
COCCNC(=[OH+])CC(=O)OC,O,224.1

**O=C(Cc1ccc([N+](=O)[O-])cc1)N=CC(F)F**

ion formed,atom,proton affinity (kcal/mol)
O=C(Cc1ccc([N+](=O)[O-])cc1)[NH+]=CC(F)F,N,199.6
O=[N+]([O-])c1ccc(CC(=[OH+])N=CC(F)F)cc1,O,196.7

-----

Conformers (calculated, gas phase, atoms numbered as in the SMILES, hydrogens last, from a machine-learned potential, ±0.004 eV):

**C1CC[C@@H]2CCCN[C@@H]2[C@@H]2COCC[C@@H]2C1**

conformer	shape	relative energy (eV)
1	differs in other angles	0.000
2	hydrogen bond N8-H···O12 2.22 Å	0.031
3	hydrogen bond N8-H···O12 2.19 Å	0.085
4	differs in other angles	0.246
5	differs in other angles	0.315

**C1CC[C@@H]2CCCN[C@@H]2[C@@H]2COCC[C@H]2C1**

conformer	shape	relative energy (eV)
1	differs in other angles	0.000
2	differs in other angles	0.040
3	C3 on C4 axial; C10 on C9 equatorial; C9 on C10 equatorial; C16 on C15 equatorial	0.082
4	differs in other angles	0.217
5	differs in other angles	0.309

**C1CC[C@@H]2CCCN[C@@H]2[C@H]2COCC[C@@H]2C1**

conformer	shape	relative energy (eV)
1	differs in other angles	0.000
2	C3 on C4 equatorial; C10 on C9 axial; C9 on C10 equatorial; C16 on C15 equatorial	0.019
3	differs in other angles	0.148
4	differs in other angles	0.163
5	differs in other angles	0.294
'''

# To do
How many lines before this contain "NH3"?

# Result
2

I'm a HIPPIE and proud of it!......you are both nice...strike that....great people...sometimes true meaning gets lost ...in words.
....and I was just telling my oldest the other day...
"the hippies were fucking great"..ok...time to move on...
The bamboo is a sealed tube right?
Surely there is no danger?
the two end of the bamboo started turn in opposite directions
Wait, is the bamboo turnable????
This would have helped my issue....
But I assumed it would have something coiled around it, with electronics and what not.... so wouldn't be twistable...?
As for cleaning, I will stick to long q-tips...
I found out the hard way that is not the case by doing exactly what was said
pour iso. then rinse with distilled water. to my horror while dry it with rolled up paper towels the two end of the bamboo started turn in opposite directions
it at least two pieces or i manage to break it into two piece while mantaining enough of a seal that i used it as my daily driver till last month when drop it and really broke the bamboo
that my experience trying to pour liquid in it carefully with both end plugged
yeah at some point i drop it on base. which cause the bowl shape on the bottom to become a Y shape and the tube slid up and down a tiny amount
so i put some o ring on both end and i would tell people to rock it back and forth while taking off a water tool but people including myself would try twist of a stuck GonG connection
so it seem like there was a gong feeling connection somewhere in the middle of the bamboo
@mrbonsai420: I must of broke it perfectly cause it only leaked as much as a GonG and it never combusted it just felt like when you try turn something in a GonG.
till last month when i really broke the bamboo and it started combusting. i guess now that i think about it I guess maybe i broke the bamboo below where the heater wraps around the glass
I would put that temp at 230 to get that real badass kick (but then again that's just me!!)
Anyway, just get me right, by that I mean- I AM NOT saying the Arizer is better than the EVO, per se!
Indeed I rarely use ours, but as I said previously and will continue to say, the Arizer EQ can certainly do its thing, and I whilst I actually agree the Hydratube is more suited to the EVO, as that what its primarily manufactured for. All that I am saying, for the avoidance of doubt, is that Hydratube can be used with the Arizer EQ for GOOD results, although I KNOW that the waterpiece most suited to the Arizer EQ is actually the vacuum one.
Btw, I tried to post a few pics, but as I said before, all the messing about to upload pics from my PC, just ain't worth it! Besides, and more to the point, I am AGAINST posting any of my things via a third party - who maybe (or not!) fronting for the Feds, (like Facebook et al)! So I'll apologize for no pics but at least I've explained my self!!
Anyway just to say; I have had my EVO for a while now and I know from empirical testing, that it's good at what it does, (when it does it) which for me is mainly only evening/night work! But so is the EQ and the notwithstanding the Mighty, Plenty and the Volcano - which I am about to load up right now!
I guess it all comes down to the knack and technique!
Not saying, Just saying
, Without saying
I believe it says on the Vapexhale website that you are not supposed to use a power inverter with the EVO.@mrbonsai420 for some reason my girl will only use my pax2 , she doesnt like the huge clouds just the medicinal properties it gives to her, i guess i got off lucky and my Evo should live a long life lol. Question for everyone - I am thinking of taking a drive down to Florida in a few months. I cannot use a desktop where i will be staying, definitely bringing a few portables but most of my vaping will be done outdoors . I want to bring the Evo to use in my truck for late night , Has anyone tried a power invertor with the Evo from there cigarette lighter ? If so what are the requirements needed ? Will a cheap one make do ? as i'll only need it for a few days .
Just got these today to try with my vapexnails tonight :
Ok thank you , if that is the case it will stay at home and only portables will come with.I believe it says on the Vapexhale website that you are not supposed to use a power inverter with the EVO.
I've been about to pull the trigger on the Evo for about a week now. Ever since I found the cord for my Q and started playing with it again. This post has me wondering if it'd be worth it, though. I mean, my Q is pretty modded. To the point that with a short whip, I can milk my 18in double perc bong at 230c. But it does get pretty harsh. And packing the tiny screen over and over in a pain.
I've been thinking the Evo would be hands down better, all around. What kinds of improvements can I hope to see? Will I at least get better hits at lower temps? I'm hoping for that, better ease of use, and better flavor.
Is something wrong with me?
I like to plug in = CIVILIZED
I tested both and PLUG-IN was far more effective?
Plus I hate batteries. (very lame)
If I was a young gun I would just smoke JOINTS?
The EVO blow's away portable's according to my testing?
You @HellsWindStaff your the best!It was as awesome as I remembered!
To you guys cleaning the bamboo, didn't your EVO come with red caps? I've never cleaned mine but if I had to id cap it!
@Seek you live in EUROPE?These caps are probably not water-proof enough.
The liquid could probably leak slowly around.
Maybe the top one could be tight enough, but I'm not sure on the bottom.
Wait, is the bamboo turnable????
This would have helped my issue....
But I assumed it would have something coiled around it, with electronics and what not.... so wouldn't be twistable...?
I've been about to pull the trigger on the Evo for about a week now. Ever since I found the cord for my Q and started playing with it again. This post has me wondering if it'd be worth it, though. I mean, my Q is pretty modded. To the point that with a short whip, I can milk my 18in double perc bong at 230c. But it does get pretty harsh. And packing the tiny screen over and over in a pain.
I've been thinking the Evo would be hands down better, all around. What kinds of improvements can I hope to see? Will I at least get better hits at lower temps? I'm hoping for that, better ease of use, and better flavor.
I can be very vocal!I would definitely give the EVO a go, especially if you have the glass! The EVO will give you a blast that you won't get from the Arizer EQ at low(er) temps!
In answer to your question, expect the equivalent of what you'd get from a 230c Q, at about 200c in the EVO! BTW, The Hydratube really does compliment the EVO, cos without it, the vape is just as harsh, as the EQ, if not harsher at higher temps. imho!
Not sayingJust saying
Without saying
I can be very vocal!
Sorry to be so outrageous!
The EVO kicked my ass today with FLAVOR!
I have a "EQ" and like it as well.
However the EVO is a step above.
This is my bias option.
I have both and like them both for different uses.
I know my opinion does not matter in the real world!
However I like my world! (you may not)?
I like CIVILIZED living!